EMR job failing

Hi all,

I have a stream-enrich EMR job that consistently fails at the shredding step. While debugging we see that our enriched/good bucket has ~280K files but 0 data. They look to be all directories.

Thank you for the help!

Next comes simulation data. The piece continues afterwards.
<<<
**Reaction energies, calculated (isolated molecules, 298.15 K, machine-learned potential, ±1 kcal/mol)**

reaction	reaction enthalpy (kcal/mol)	ΔG (kcal/mol)
NCC#Cc1cccc(O)n1 + nitric acid, O[N+](=O)[O-] → NCC#Cc1ccc([N+](=O)[O-])c(O)n1 + water, O	-27.4	-25.4
NCC(=O)C(=NO)c1c(F)nc(Br)c2nc(S)n(B(O)O)c12 + chlorine, ClCl → NC(Cl)C(=O)C(=NO)c1c(F)nc(Br)c2nc(S)n(B(O)O)c12 + hydrogen chloride, Cl	-25.0	-24.7
>>>

Hi @matt.miller,

That appears to be “shredded:good”, not “enriched:good” bucket. I believe you have the empty directories like “run=YYYY-MM-DD-hh-mm-ss”. Those are the directories left over by S3DistCp utility that moves the files.

It’s a good idea to run some maintenance on both “shredded:good” and “enriched:good” buckets and delete any empty directory and files. Once accumulated, they can cause a problem as it becomes hard to scan them all.

Could you, please, delete anything in the s3://pixel-shared-tenant-emr-30q5/comair-stream/shredded/good/ (shredded:good) bucket?

Could you also show a similar screenshot for s3://pixel-shared-tenant-emr-30q5/comair-stream/enriched/good (enriched:good bucket)?

Here is the correct screenshot. I cleaned out the shredded/good bucket.


@matt.miller, that is a lot of data to process in one go in the batch job. I assume that is exceptional, and got accumulated due to the issue with shredding you encountered. I also expect you to have lots of empty folders in “enriched:good” bucket. Therefore, my recommendation would be

What follows is calculated results that someone left in the page.
~~~
# Acidities (computed, gas phase, 298.15 K, from a machine-learned potential, ±0.02 eV)

## C#CC=COC(C=C)SC

ion formed,atom,deprotonation enthalpy (eV)
[C-]#CC=COC(C=C)SC,C,16.113

## C#CC=COC(C=C)[N+](=O)[O-]

ion formed,atom,deprotonation enthalpy (eV)
C#CC=CO[C-](C=C)[N+](=O)[O-],C,14.578
[C-]#CC=COC(C=C)[N+](=O)[O-],C,15.716

## C#CCC(C=C)OC=COC(C)=O

ion formed,atom,deprotonation enthalpy (eV)
C#CCC(C=C)OC=COC([CH2-])=O,C,15.598
[C-]#CCC(C=C)OC=COC(C)=O,C,16.126

## C=CC(C#CC)OC=CC(N)=O

ion formed,atom,deprotonation enthalpy (eV)
C=CC(C#CC)OC=CC([NH-])=O,N,15.566

## C=CC(C#CC)OC=CCCO

ion formed,atom,deprotonation enthalpy (eV)
C=CC(C#CC)OC=CCC[O-],O,16.067

## C=CC(C#N)OC=COc1ccccc1

ion formed,atom,deprotonation enthalpy (eV)
C=C[C-](C#N)OC=COc1ccccc1,C,15.024

-----

Conformers, calculated (isolated molecules, atoms numbered as in the SMILES, hydrogens last, machine-learned potential, ±0.4 kJ/mol):

[SiH3][C@H]1C[C@H]1CCl

conformer	shape	relative energy (kJ/mol)
1	C3-C4-C5-Cl6 146°	0.00
2	C3-C4-C5-Cl6 -83°	2.36

15
[SiH3][C@H]1C[C@H]1CCl conformer 1, 0.00 kJ/mol
Si 0.9766 -1.6019 0.3853
C -0.5253 -0.7789 -0.3287
C -1.4252 0.0841 0.5351
C -0.6456 0.7055 -0.5838
C 0.4744 1.6360 -0.2508
Cl 1.8038 1.5023 -1.4486
H 0.5557 -2.8309 1.0889
H 1.9518 -1.9658 -0.6585
H 1.6202 -0.7069 1.3690
H -1.0575 -1.3818 -1.0551
H -2.4933 -0.0170 0.4205
H -1.0965 0.2936 1.5442
H -1.2029 0.9786 -1.4692
H 0.9120 1.4101 0.7168
H 0.1519 2.6730 -0.2652

15
[SiH3][C@H]1C[C@H]1CCl conformer 2, 2.36 kJ/mol
Si 1.3333 -1.4599 -0.0353
C -0.3096 -0.7890 -0.5691
C -1.3396 -0.3512 0.4568
C -0.7343 0.6639 -0.4519
C 0.2101 1.6824 0.0985
Cl -0.6897 3.0524 0.8251
H 1.2404 -2.9269 0.0968
H 2.3925 -1.1420 -1.0149
H 1.7156 -0.8928 1.2740
H -0.7283 -1.2875 -1.4356
H -2.3682 -0.6329 0.2946
H -1.0323 -0.3273 1.4938
H -1.3652 1.0303 -1.2500
H 0.8452 2.1100 -0.6723
H 0.8299 1.2704 0.8895

[SiH3][C@H]1C[C@@H]1CCl

conformer	shape	relative energy (kJ/mol)
1	C3-C4-C5-Cl6 -150°	0.00
2	C3-C4-C5-Cl6 83°	0.25
3	C3-C4-C5-Cl6 -36°	3.33

15
[SiH3][C@H]1C[C@@H]1CCl conformer 1, 0.00 kJ/mol
Si 0.1298 -2.0079 -0.9230
C 0.3762 -0.5657 0.2076
C 1.1540 0.6411 -0.2786
C -0.3276 0.7377 -0.0848
C -0.8348 1.5506 1.0587
Cl -2.4035 0.9237 1.6597
H -0.0619 -1.4721 -2.2880
H 1.3114 -2.8937 -0.9205
H -1.0565 -2.7970 -0.5400
H 0.4865 -0.7786 1.2649
H 1.5308 0.6380 -1.2911
H 1.7871 1.1442 0.4380
H -0.9377 0.7780 -0.9777
H -1.0090 2.5852 0.7767
H -0.1447 1.5166 1.8983

15
[SiH3][C@H]1C[C@@H]1CCl conformer 2, 0.25 kJ/mol
Si -2.1586 0.6343 -0.1274
C -0.3433 0.4985 -0.4514
C 0.6459 0.9301 0.6141
C 0.4681 -0.5215 0.3258
C 1.5464 -1.2506 -0.4042
Cl 2.8461 -1.7773 0.7142
H -2.9155 -0.3479 -0.9296
H -2.6630 1.9861 -0.4410
H -2.3781 0.3574 1.3079
H -0.0093 0.6582 -1.4704
H 1.5661 1.3891 0.2817
H 0.2579 1.3146 1.5461
H -0.0573 -1.1092 1.0673
H 2.0163 -0.6102 -1.1465
H 1.1784 -2.1515 -0.8865

15
[SiH3][C@H]1C[C@@H]1CCl conformer 3, 3.33 kJ/mol
Si 1.3120 0.5896 1.7122
C 0.6972 -0.0871 0.1080
C -0.2434 -1.2812 0.1076
C -0.7574 0.0683 -0.2623
C -1.1915 0.4101 -1.6617
Cl -0.2061 -0.3799 -2.9246
H 1.6904 2.0124 1.5900
H 2.4827 -0.1667 2.1998
H 0.2197 0.4705 2.7027
H 1.3750 -0.0674 -0.7369
H -0.1096 -1.9994 -0.6872
H -0.5485 -1.6936 1.0586
H -1.3906 0.5535 0.4728
H -1.1140 1.4788 -1.8428
H -2.2160 0.0923 -1.8360

C=CC/C=C\C1CCC1

conformer	shape	relative energy (kJ/mol)
1	C1-C2-C3-C4 -9°; C2-C3-C4-C5 85°; C4-C5-C6-C7 133°	0.00
2	C1-C2-C3-C4 10°; C2-C3-C4-C5 -111°; C4-C5-C6-C7 -128°	0.22
~~~
Back to the page.

  1. Delete all the empty “run=…” folders. Only one of them with most recent timestamp would contain enriched data. Make sure you do not delete that folder
  2. Split your accumulated enriched data into two. That is, just move half of it temporarily to some other location and thus leaving in “enriched:good”, say, 5-6 GB.

Still, to process this volume of data, you need to configure your EMR cluster and the Spark job appropriately. The default configuration is not suitable, as your bumped EMR cluster will be underutilized. For clarity, here’s the “default” Spark configuration, which is OK for a small EMR cluster

    yarn.resourcemanager.am.max-attempts: '1'
    maximizeResourceAllocation: 'true'

Unrelated to the page above, calculated results:
/*
## Conformers of O=C(Oc1[nH]nc2cc(S)ccc12)c1[nH]nnc1OC(F)(F)F (calculated, isolated molecules, atoms numbered as in the SMILES, hydrogens last, ±0.004 eV)

{"conformer": "1", "shape": "O1-C2-O3-C4 1°; C2-O3-C4-N5 2°; C8-C9-S10-H26 1°; O1-C2-C14-N15 -1°; N17-C18-O19-C20 0°; hydrogen bond N5-H···O1 2.11 Å", "relative_energy_ev": 0.000}
{"conformer": "2", "shape": "O1-C2-O3-C4 0°; C2-O3-C4-N5 -1°; C8-C9-S10-H26 152°; O1-C2-C14-N15 0°; N17-C18-O19-C20 0°; hydrogen bond N5-H···O1 2.10 Å", "relative_energy_ev": 0.009}
{"conformer": "3", "shape": "O1-C2-O3-C4 0°; C2-O3-C4-N5 -2°; C8-C9-S10-H26 0°; O1-C2-C14-N15 179°; N17-C18-O19-C20 0°; hydrogen bond N5-H···O1 2.09 Å", "relative_energy_ev": 0.075}
*/

What you need to have in your config.yaml file in order to process 5-6 GB of data is the following.

    yarn.nodemanager.vmem-check-enabled: "false"
    yarn.nodemanager.resource.memory-mb: "256000"
    yarn.scheduler.maximum-allocation-mb: "256000"
    maximizeResourceAllocation: "false"
    spark.dynamicAllocation.enabled: "false"
    spark.executor.instances: "49"
    spark.yarn.executor.memoryOverhead: "3072"
    spark.executor.memory: "22G"
    spark.executor.cores: "3"
    spark.yarn.driver.memoryOverhead: "3072"
    spark.driver.memory: "22G"
    spark.driver.cores: "3"
    spark.default.parallelism: "588"

The above is the Spark configuration for the EMR cluster with 5 x r5.8xlarge core nodes to be able to process 5-6 GB of enriched (gzipped) files, no more than that.

Bear in mind that different in size EMR cluster requires different Spark configuration to be efficient and sufficient to process that enriched data at hand. If you let us know what the typical volume of your data (size of enriched files you usually process) is we can advise what EMR cluster and the Spark configuration should be.

Give it a go and see if that works. Surely, you would need to run EmtEtlRunner from the “shred” step (with --skip staging_stream_enrich). If that works, move the other half of the files to “enriched:good” bucket and run EER from shred again.

Hopefully, that works.

Thank you @ihor this worked.